# To do
Give each line below that contains "structures".

# Input
# Relaxed crystal structures (computed, from a machine-learned potential, ±0.03 eV per atom)

### Na4CO4
Space group R3m (No. 160), 27 atoms in the conventional cell
Cell: a = 6.777 Å, c = 8.059 Å
Na ×9 at 0.3002 0.1501 0.6852; neighbours 6 O at 2.39–2.57 Å
Na ×3 at 0.0000 0.0000 0.1991; neighbours 7 O at 2.27–2.65 Å
C ×3 at 0.0000 0.0000 0.9105; neighbours 3 O at 1.29 Å
O ×9 at 0.7766 0.5532 0.2451; neighbours 1 C at 1.29 Å, 6 Na at 2.41–2.65 Å
O ×3 at 0.0000 0.0000 0.4813; neighbours 7 Na at 2.27–2.41 Å
Volume 106.8 Å³ per formula unit, formation energy −14.63 eV per formula unit

---

### Na2CO5
Space group P1 (No. 1), 8 atoms in the conventional cell
Cell: a = 4.120 Å, b = 4.841 Å, c = 5.652 Å, α = 99.55 °, β = 104.28 °, γ = 107.46 °
Na ×1 at 0.9702 0.4205 0.0839; neighbours 7 O at 2.31–2.71 Å
Na ×1 at 0.1202 0.0600 0.6333; neighbours 8 O at 2.29–2.97 Å
C ×1 at 0.4391 0.6735 0.7468; neighbours 3 O at 1.29 Å
O ×1 at 0.2384 0.9956 0.2009; neighbours 1 O at 1.20 Å, 3 Na at 2.57–2.71 Å
O ×1 at 0.5599 0.0971 0.2875; neighbours 1 O at 1.20 Å, 3 Na at 2.57–2.97 Å
O ×1 at 0.1917 0.5453 0.5319; neighbours 1 C at 1.29 Å, 3 Na at 2.37–2.58 Å
O ×1 at 0.6494 0.9469 0.7902; neighbours 1 C at 1.29 Å, 3 Na at 2.29–2.40 Å
O ×1 at 0.4653 0.5292 0.9196; neighbours 1 C at 1.29 Å, 3 Na at 2.31–2.40 Å
Volume 100.7 Å³ per formula unit, formation energy −11.14 eV per formula unit

---

### Na4CO4
Space group C2 (No. 5), 18 atoms in the conventional cell
Cell: a = 9.016 Å, b = 5.224 Å, c = 5.380 Å, β = 116.81 °
Na ×4 at 0.6590 0.4039 0.0343; neighbours 4 O at 2.17–2.33 Å
Na ×4 at 0.8668 0.3567 0.6134; neighbours 6 O at 2.28–3.02 Å
C ×2 at 0.0000 0.7755 0.5000; neighbours 4 O at 1.40–1.42 Å
O ×4 at 0.5826 0.4274 0.3866; neighbours 1 C at 1.40 Å, 5 Na at 2.29–3.02 Å
O ×4 at 0.8843 0.6154 0.2873; neighbours 1 C at 1.42 Å, 5 Na at 2.17–2.85 Å
Volume 113.1 Å³ per formula unit, formation energy −14.88 eV per formula unit

---

### Na3CPO11
Space group P2_1/c (No. 14), 64 atoms in the conventional cell
Cell: a = 8.073 Å, b = 16.862 Å, c = 8.039 Å, β = 103.80 °
Na ×4 at 0.4840 0.2499 0.7161; neighbours 6 O at 2.23–2.80 Å
Na ×4 at 0.9348 0.2498 0.3113; neighbours 5 O at 2.21–2.90 Å
Na ×4 at 0.2860 0.6220 0.4698; neighbours 5 O at 2.24–2.77 Å
P ×4 at 0.7088 0.3823 0.0052; neighbours 3 O at 1.46–1.49 Å
C ×4 at 0.3455 0.4397 0.7070; neighbours 2 O at 1.16 Å
O ×4 at 0.1064 0.1201 0.5196; neighbours 1 O at 1.20 Å, 1 Na at 2.90 Å
O ×4 at 0.7086 0.3319 0.1561; neighbours 1 P at 1.48 Å, 2 Na at 2.39–2.42 Å
O ×4 at 0.2348 0.1313 0.6289; neighbours 1 O at 1.20 Å, 1 Na at 2.80 Å
O ×4 at 0.9397 0.0123 0.2148; neighbours 1 O at 1.21 Å, 1 Na at 2.77 Å
O ×4 at 0.3484 0.4940 0.6192; neighbours 1 C at 1.16 Å, 1 Na at 2.46 Å
O ×4 at 0.2970 0.9688 0.4845; neighbours 1 P at 1.46 Å
O ×4 at 0.3429 0.3841 0.7911; neighbours 1 C at 1.16 Å, 1 Na at 2.67 Å
O ×4 at 0.0226 0.4510 0.3446; neighbours 1 O at 1.21 Å
O ×4 at 0.7169 0.3427 0.8421; neighbours 1 P at 1.49 Å, 3 Na at 2.41–2.57 Å
O ×4 at 0.9527 0.1962 0.0650; neighbours 3 Na at 2.21–2.26 Å
O ×4 at 0.4722 0.1931 0.9638; neighbours 3 Na at 2.23–2.24 Å
Volume 265.7 Å³ per formula unit, formation energy −18.02 eV per formula unit

---

### NaPrCPO7
Space group P2_1 (No. 4), 22 atoms in the conventional cell
Cell: a = 4.758 Å, b = 6.665 Å, c = 8.560 Å, β = 94.05 °
Na ×2 at 0.8681 0.8707 0.2983; neighbours 6 O at 2.33–2.58 Å
Pr ×2 at 0.3157 0.3462 0.2069; neighbours 8 O at 2.24–2.52 Å

# Result
# Relaxed crystal structures (computed, from a machine-learned potential, ±0.03 eV per atom)